Showing posts with label rainbow. Show all posts
Showing posts with label rainbow. Show all posts

Wednesday, June 8, 2022

Palawan, Philippines

 My Favorite images from our trip to Palawan, Philippines.

View from Balcony West to East

30 Minute Outrigger Canoe Ride to Subterranean River
Arrived to the lagoon on Rose Mar #29
Board a Smaller Canoe for the Underground River.
River Entry
Spectacular Formations
While you pass through the cave you may feel drips from the ceiling fall on you.
If the drip is COLD its water.
If the drip is WARM its Bat Shit.

The lagoon was as spectacular as the cave.

Hiking to a Waterfall. Our resort is straight across the bay from this point. We walked about 30 minutes to get to this point. The waterfall was still 30 minutes away.
But worth the walk. There are pools on three different levels you can soak in the cool water and enjoy the view.
This movie starts in real time but drops down to finish in Slow Motion.


Fruit Stand

Rainbows in the clouds.

Our Resort was located in Sabang.

Indigenous People Tribal Art.
There was never more than 20 people on the beach, usually just 4 or 5.

A giant Monitor Lizard roams free at the resort and lives in a tree by the lobby. it more than 6 feet long from nose to tip of tail.

Artsy Fartsy Photo Fun by the pool.

Maybe because of the drinks.

No gentle rise to these mountains. They just thrust straight up to the sky.

It not just the lizards that are large.

Jeepney. Public transportation. They were created from US Army Jeeps that were left there after World War II.

We also went to a Crocodile Farm.

And a Butterfly Garden.

We only had to fight for beach space with tiny little crabs.

Low Tide. High Sky.

Storm in the distance, only half day of rain, but it didn't cool off.

Tuesday, February 15, 2022

Friday, February 3, 2017

Coincidence or a Message from Above?

Mother Nature wants you to learn to speak Spanish.

English: Rainbow. EspaƱol: Arco iris.

Rainbow sings the blues.

Sunday, January 29, 2017

Off Shore Flow

 You Can't Stop the Rainbow.
The wind was blowing a heavy spray off the wave crest and the sun was in just the right spot to colorize it.  

This country was built by all colors.

"Give me your tired, your poor, your huddled masses yearning to breathe free, the wretched refuse of your teeming shore. Send these, the homeless, tempest-tossed to me, I lift my lamp beside the golden door!"


Monday, March 7, 2016

This is Why I Always Keep a Camera Nearby

I drove around for 15 minutes trying to get a shot that didn't have powerlines or other unnatural objects in the scene

# Request
Write out the line further on that has "N18-H···O7 2.26".

# Material
Enthalpies of isomers of C8H14N2O (computed, isolated molecules, 298.15 K, ±0.009 eV):

| isomer | enthalpy above the lowest of these (eV) |
| --- | --- |
| C=C(C)CN(C)/C=C/C(N)=O | 0.000 |
| C=C(C)CN(C)/C=C\C(N)=O | 0.207 |

* * *

Calculated conformers of CN[C@@H](NS(=O)(=O)[C@H]1N[C@@H](C#N)SC[C@@]1(Cl)C(N)=O)[C@@H](C)O (gas phase, atoms numbered as in the SMILES, hydrogens last, ±0.1 kcal/mol)

conformer: shape | ΔE (kcal/mol)
- 1: C1-N2-C3-N4 150°; N2-C3-N4-S5 -132°; C3-N4-S5-O6 -25°; N4-S5-C8-N9 -52°; C14-C15-C17-N18 -134°; hydrogen bond N2-H···O19 2.22 Å; hydrogen bond N9-H···O19 2.24 Å; hydrogen bond O22-H···N2 2.25 Å | 0.00
- 2: C1-N2-C3-N4 157°; N2-C3-N4-S5 -98°; C3-N4-S5-O6 25°; N4-S5-C8-N9 132°; C14-C15-C17-N18 -17°; S5 on C8 axial; C11 on C10 axial; Cl16 on C15 axial; C17 on C15 equatorial; hydrogen bond N4-H···O19 2.16 Å | 4.95
- 3: C1-N2-C3-N4 -60°; N2-C3-N4-S5 172°; C3-N4-S5-O6 -60°; N4-S5-C8-N9 29°; C14-C15-C17-N18 27°; S5 on C8 axial; C11 on C10 axial; Cl16 on C15 axial; C17 on C15 equatorial; hydrogen bond N18-H···O7 2.26 Å; hydrogen bond O22-H···O6 1.97 Å | 8.54
- 4: C1-N2-C3-N4 -56°; N2-C3-N4-S5 -121°; C3-N4-S5-O6 23°; N4-S5-C8-N9 124°; C14-C15-C17-N18 -40°; hydrogen bond N4-H···O19 2.08 Å; hydrogen bond N9-H···O6 2.18 Å | 8.64

# Reply
- 3: C1-N2-C3-N4 -60°; N2-C3-N4-S5 172°; C3-N4-S5-O6 -60°; N4-S5-C8-N9 29°; C14-C15-C17-N18 27°; S5 on C8 axial; C11 on C10 axial; Cl16 on C15 axial; C17 on C15 equatorial; hydrogen bond N18-H···O7 2.26 Å; hydrogen bond O22-H···O6 1.97 Å | 8.54